The account manager module can be accessed by logging in with your site manager system. Once you have logged in on the main GUI (graphical user interface), click at your username located at the uppermost right corner.

After clicking on the name a panel will open. Click on My Accounts to access the accounts management option.

My Account allows changes of email address or password for accessing eDirectory’s site manager.

-- a data listing --
+++
# Bond strengths, computed (gas phase, 298.15 K, ±2 kJ/mol)

## C=Cc1c[nH]c(C)n1

bond	radicals formed	bond dissociation enthalpy (kJ/mol)
C-C	vinyl radical, [CH]=C + Cc1n[c]c[nH]1	514.3
C-H	C=Cc1[c][nH]c(C)n1 + hydrogen atom, [H]	502.3
C-H	[CH]=Cc1c[nH]c(C)n1 + hydrogen atom, [H]	469.9
C-C	C=Cc1c[nH][c]n1 + methyl radical, [CH3]	459.2
C-H	C=[C]c1c[nH]c(C)n1 + hydrogen atom, [H]	447.3
C-H	[CH2]c1nc(C=C)c[nH]1 + hydrogen atom, [H]	375.9
N-H	C=CC1=C[N]C(C)=N1 + hydrogen atom, [H]	370.0

## C#Cc1cccc(C=CCCc2ccccc2)c1

bond	radicals formed	bond dissociation enthalpy (kJ/mol)
C-C	[C]#C + [c]1cccc(C=CCCc2ccccc2)c1	584.4
C-H	[C]#Cc1cccc(C=CCCc2ccccc2)c1 + hydrogen atom, [H]	545.9
C-C	C#Cc1c[c]ccc1 + [CH]=CCCc1ccccc1	490.9
C-H	C#Cc1[c]ccc(C=CCCc2ccccc2)c1 + hydrogen atom, [H]	478.0
C-H	C#Cc1cccc(C=CCCc2cc[c]cc2)c1 + hydrogen atom, [H]	472.1
C-H	C#Cc1c[c]cc(C=CCCc2ccccc2)c1 + hydrogen atom, [H]	471.6
C-H	C#Cc1cccc(C=CCCc2c[c]ccc2)c1 + hydrogen atom, [H]	470.6
C-H	C#Cc1[c]c(C=CCCc2ccccc2)ccc1 + hydrogen atom, [H]	470.5
C-H	C#Cc1cccc(C=CCCc2[c]cccc2)c1 + hydrogen atom, [H]	470.3
C-H	C#Cc1cc[c]c(C=CCCc2ccccc2)c1 + hydrogen atom, [H]	470.2
C-H	C#Cc1cccc(C=[C]CCc2ccccc2)c1 + hydrogen atom, [H]	451.8
C-C	C#Cc1cccc(C=CC[CH2])c1 + phenyl radical, [c]1ccccc1	432.8
C-H	C#Cc1cccc([C]=CCCc2ccccc2)c1 + hydrogen atom, [H]	428.1
C-C	[CH]=Cc1cccc(C#C)c1 + [CH2]Cc1ccccc1	426.7
C-H	C#Cc1cccc(C=CC[CH]c2ccccc2)c1 + hydrogen atom, [H]	371.7
C-H	C#Cc1cccc(C=C[CH]Cc2ccccc2)c1 + hydrogen atom, [H]	343.8
C-C	C#Cc1cccc(C=C[CH2])c1 + benzyl radical, [CH2]c1ccccc1	246.9

## COC=CO[Si](C)(C)C

bond	radicals formed	bond dissociation enthalpy (kJ/mol)
C-H	CO[C]=CO[Si](C)(C)C + hydrogen atom, [H]	458.6
C-H	COC=[C]O[Si](C)(C)C + hydrogen atom, [H]	449.3
C-O	[CH]=COC + C[Si](C)(C)[O]	449.1
C-H	[CH2][Si](C)(C)OC=COC + hydrogen atom, [H]	424.3
C-O	methoxy radical, C[O] + [CH]=CO[Si](C)(C)C	408.4
C-H	[CH2]OC=CO[Si](C)(C)C + hydrogen atom, [H]	407.0
C-Si	COC=CO[Si](C)C + methyl radical, [CH3]	393.2
O-Si	COC=C[O] + C[Si](C)C	380.8
C-O	methyl radical, [CH3] + C[Si](C)(C)OC=C[O]	212.0

## C=CCCC(=O)CC#N

bond	radicals formed	bond dissociation enthalpy (kJ/mol)
C-C	[CH2]C(=O)CCC=C + [C]#N	472.0
C-H	[CH]=CCCC(=O)CC#N + hydrogen atom, [H]	464.7
C-H	C=[C]CCC(=O)CC#N + hydrogen atom, [H]	452.3
C-C	vinyl radical, [CH]=C + [CH2]CC(=O)CC#N	419.9
C-H	C=CC[CH]C(=O)CC#N + hydrogen atom, [H]	382.1
C-H	C=CCCC(=O)[CH]C#N + hydrogen atom, [H]	373.8
C-C	[CH2]CC=C + N#CC[C]=O	364.0
C-H	C=C[CH]CC(=O)CC#N + hydrogen atom, [H]	355.6
C-C	C=CCC[C]=O + [CH2]C#N	313.5
C-C	allyl radical, [CH2]C=C + [CH2]C(=O)CC#N	288.7

## NCC1CCCCC1c1ccccc1

bond	radicals formed	bond dissociation enthalpy (kJ/mol)
C-H	NCC1CCCCC1c1cc[c]cc1 + hydrogen atom, [H]	471.6
C-H	NCC1CCCCC1c1c[c]ccc1 + hydrogen atom, [H]	469.6
C-H	NCC1CCCCC1c1[c]cccc1 + hydrogen atom, [H]	467.3
C-C	NCC1[CH]CCCC1 + phenyl radical, [c]1ccccc1	427.7
N-H	[NH]CC1CCCCC1c1ccccc1 + hydrogen atom, [H]	418.7
C-H	NCC1CCC[CH]C1c1ccccc1 + hydrogen atom, [H]	414.8
C-H	NCC1CC[CH]CC1c1ccccc1 + hydrogen atom, [H]	414.5
C-H	NCC1C[CH]CCC1c1ccccc1 + hydrogen atom, [H]	413.6
C-H	NCC1[CH]CCCC1c1ccccc1 + hydrogen atom, [H]	412.5
C-H	NC[C]1CCCCC1c1ccccc1 + hydrogen atom, [H]	412.5
C-H	N[CH]C1CCCCC1c1ccccc1 + hydrogen atom, [H]	389.0
C-H	NCC1CCCC[C]1c1ccccc1 + hydrogen atom, [H]	375.0
C-N	amino radical, [NH2] + [CH2]C1CCCCC1c1ccccc1	358.1
C-C	[CH2]N + [CH]1CCCCC1c1ccccc1	341.4

## CN(C)c1nc2ccc(CN)cc2[nH]1

bond	radicals formed	bond dissociation enthalpy (kJ/mol)
+++
Back to the article.

In order to manage Sponsors, Visitors and Site Manager Accounts, you need to access at your panel, the two heads icon at the left side bar "User Accounts":

Here we have the 3 options displayed:

See below the instructions to each one, enumerated at the image above:

Email Field – Input email address of the visitor account.
Password Field – Input the password for this visitor account.
First Name Field – Input the first name of the visitor.
Last Name Field – Input the last name of the visitor.
Company Field (optional) - Input the company the visitor is associated with.
URL Field (optional) – Input the website of the visitor’s company.
Phone Field (optional) – Input the phone number of the visitor.
Address Line / 3.10 Address Line2 Fields – Input the visitor’s address.
City Field (optional) – Input the visitor’s city address.
State Field (optional) – Input the visitor’s state.
Country Field (optional) – Insert the visitor’s country.
Zipcode Field (optional) – Insert the visitor’s zip code.
Notify Check Box – Check option if you want the sponsor to be notified about reviews and traffic notices of listings.
Visitor Profile Check Box – Check if you want sponsor’s to have an option to create their own profile.
Once all fields has been inputted click on the SAVE button to save sponsor data.

Clicking on the EDIT button will direct you to the sponsor’s data and allow you to make and save any changes you need.
To delete simply click on the DELETE button, the system will prompt you if you want to cancel or continue deleting the selected sponsor.
Although visitors could create their account on their own, there is an option to create visitor accounts on site manager simply by clicking the VISITOR ACCOUNTS icon and click on the ADD NEW VISITOR option located on the uppermost right of the module.
When you click on the ADD NEW VISITOR button you will be redirected to a form for adding visitor data.Below are the descriptions of each field.
Email Field – Input email address of the visitor account.
Password Field – Input the password for this visitor account.
First Name Field – Input the first name of the visitor.
Last Name Field – Input the last name of the visitor.
Company Field (optional) – Input the company the visitor is associated with.
URL Field (optional) – Input the website of the visitor’s company.
Phone Field (optional) – Input the phone number of the visitor.
Address Line / 3.10 Address Line2 Fields – Input the visitor’s address.
City Field (optional) – Input the visitor’s city address.
State Field (optional) – Input the visitor’s state.
Country Field (optional) – Insert the visitor’s country.
Zipcode Field (optional) – Insert the visitor’s zip code.
Upgrade this account box - If you check this box, the visitor account will be automatically updated to a sponsor account.
Once all fields has been inputted click on the SAVE button to save visitor data.To edit visitor’s data simply click on the VISITOR ACCOUNTS icon. Once clicked a list will prompt showing the visitors listed on the system. Clicking on the selected visitor will open a panel showing the selected visitor’s data.
Clicking on the EDIT button will direct you to the visitor’s data and allow you to make and save any changes you need.
To delete simply click on the DELETE button, the system will prompt you if you want to cancel or continue deleting the selected visitor.

Clicking on the Add New Manager button will prompt the add manager account option.

First Name - Input first name for account being created.
Last Name - Input last name for account being created.
Email Field – Input email address. This will be used as your username when accessing the site manager and options
Phone Field – (optional) Input contact number of account user.
Password / Retype Password Field - Input the account password two times for verification.
IP Restriction Field – Input allowed IP to access site manager.
You can also set site Manager Permissions:

Once the fields have been filled out, simply click the SAVE button located on the lower right portion of the module.
For editing option simply click on the SITE MANAGER ACCOUNTS icon and the list of site manager users will prompt.

When you click on a username a panel will prompt showing the details of the user. Clicking on the EDIT button will direct you to the user’s data and allow you to make and save any changes you need.